What we heard

Energy efficiency engagement sessions gave Albertans and technical experts an opportunity to provide their ideas to the Panel.

  • What we heard

The Government of Alberta recently introduced Bill 22: Red Tape Reduction Implementation Act, 2020 that, if passed would move Alberta from two provincially funded emissions-reduction agencies to one – Emissions Reduction Alberta (ERA).

The Energy Efficiency Advisory Panel was established to help launch energy efficiency and small-scale renewables programs in the province.

The panel’s mandate included speaking with Albertans, Indigenous communities, local governments, and stakeholders to determine the types of programs that a new provincial agency, Energy Efficiency Alberta, can deliver in the short- and medium-terms. The focus was on programs and opportunities for consumers, businesses and communities.

The panel’s engagement process is now complete. The panel's final report was released in January 2017 and Energy Efficiency Alberta is gearing up to launch initial programs in early 2017.

Getting it Right: A More Energy Efficient Alberta - Complete Report and Appendices

Getting it Right: A More Energy Efficient Alberta - Final Report

Getting it Right: A More Energy Efficient Alberta - List of Appendices

Panel engagement

The panel sought input from stakeholders, Indigenous communities and interested Albertans on how to promote energy efficiency and community energy systems across Alberta, including:

Unrelated to the text above, a table of results:
<<<
Isomers, computed (gas phase, 298.15 K, machine-learned potential, ±0.2 kcal/mol)

**C13H14O**

isomer	enthalpy above the lowest of these (kcal/mol)
O=CC/C=C/c1cccc(C2CC2)c1	0.0
O=CC/C=C\c1cccc(C2CC2)c1	0.5

**C19H21NO3**

isomer	enthalpy above the lowest of these (kcal/mol)
C=Cc1cncc(O[C@]2(C)c3occ(CC(C)=O)c3C[C@@H]2C)c1	0.0
C=Cc1cncc(O[C@]2(C)c3occ(CC(C)=O)c3C[C@H]2C)c1	1.7

**C5H12N2O2S**

isomer	enthalpy above the lowest of these (kcal/mol)
CN(C)C/N=C/S(C)(=O)=O	0.0
CN(C)C/N=C\S(C)(=O)=O	4.5

* * *

# Calculated geometry and vibrations (isolated molecules, Å, at the energy minimum)

## CC(C)[C@H]1C=C(CC(=O)O)C1, C9H14O2

25
C9H14O2
H 1.325 1.691 -4.768
C 0.037 1.263 0.539
H 0.047 -0.686 3.493
C -0.575 -2.471 1.476
H 0.057 -3.304 1.785
C -1.048 -0.105 -0.621
O 1.170 0.284 -2.994
H -1.022 -2.724 0.515
H -1.516 0.079 1.555
H 1.479 -1.636 3.103
H -1.380 -2.373 2.207
H 0.508 2.971 -1.643
H -2.119 -0.055 -0.826
H -0.611 -0.942 -1.163
C -0.653 -0.041 0.892
H 1.034 -1.305 0.670
C -0.054 2.081 -1.929
C -0.296 1.202 -0.757
H 1.426 0.080 2.700
C 0.224 -1.176 1.396
O 0.823 2.192 -4.114
C 0.833 -0.833 2.749
H 0.598 1.980 1.125
C 0.708 1.392 -3.032
H -0.994 2.436 -2.360

Frequencies (harmonic, cm-1): 34, 40, 62, 103, 155, 187, 224, 249, 290, 303, 359, 392, 411, 456, 491, 521, 625, 655, 755, 761, 856, 891, 899, 915, 931, 955, 972, 976, 999, 1020, 1092, 1145, 1153, 1181, 1186, 1210, 1217, 1234, 1241, 1292, 1307, 1332, 1360, 1393, 1403, 1406, 1419, 1452, 1478, 1493, 1498, 1510, 1516, 1690, 1821, 3010, 3024, 3025, 3030, 3044, 3050, 3092, 3096, 3100, 3108, 3109, 3111, 3184, 3774
Zero-point energy: 134.8 kcal/mol
Entropy at 298.15 K (vibrations below 60 cm^-1 counted as 60): 452.2 J/(mol K)
Rotational constants (GHz): 2.566, 0.490, 0.467

## NS(=O)(=O)[C@H]1CC[C@](O)(Cl)C1, C5H10ClNO3S

21
C5H10ClNO3S
N -1.917 -0.502 -2.224
C -0.335 0.720 1.308
H -0.240 1.773 1.556
H -1.839 -1.463 -2.522
C 0.952 -0.035 1.634
H -0.678 1.541 -0.702
O -3.085 0.390 -0.212
H -2.710 -0.030 -2.634
O 2.837 -0.777 0.224
H 1.464 0.339 2.518
O -1.739 -1.702 -0.054
H 1.122 0.316 -1.698
H 0.748 -1.100 1.758
H 0.636 -1.167 -0.857
C 0.778 -0.090 -0.753
C 1.784 0.101 0.368
Cl 2.410 1.821 0.296
S -1.945 -0.388 -0.582
C -0.500 0.577 -0.230
H 3.448 -0.650 0.955
H -1.191 0.326 1.852

Frequencies (harmonic, cm-1): 32, 65, 123, 163, 199, 231, 275, 294, 318, 345, 371, 409, 422, 456, 517, 550, 589, 592, 630, 650, 730, 830, 895, 905, 948, 979, 996, 1038, 1087, 1088, 1126, 1174, 1187, 1189, 1234, 1236, 1292, 1302, 1329, 1346, 1370, 1404, 1407, 1478, 1491, 1505, 1593, 3059, 3071, 3089, 3110, 3125, 3141, 3158, 3539, 3652, 3820
Zero-point energy: 103.1 kcal/mol
Entropy at 298.15 K (vibrations below 60 cm^-1 counted as 60): 439.0 J/(mol K)
Rotational constants (GHz): 1.775, 0.495, 0.484

## COc1ccc(CSC(=O)COC(F)(F)F)cc1, C11H11F3O3S

29
C11H11F3O3S
O 3.591 3.103 0.182
C 1.382 2.829 -0.517
C 2.609 2.244 -0.197
C 1.680 0.080 -0.684
H -4.118 -3.211 -0.035
H 1.803 -0.993 -0.747
H -0.627 2.498 -1.158
H -0.384 -1.136 -1.878
O -3.688 -1.956 1.582
C -2.908 -1.594 -0.714
C 2.761 0.863 -0.282
H 1.287 3.903 -0.448
F -4.222 -3.974 2.343
S -1.661 -0.640 0.076
H 5.275 2.004 -0.332
H 5.485 3.367 0.788
H -1.374 0.306 -2.099
H -4.910 -1.629 -0.006
F -2.897 -2.686 3.450
C -3.983 -2.157 0.201
F -2.229 -3.639 1.634
O -2.971 -1.789 -1.904
C 4.843 2.536 0.517
H 3.699 0.387 -0.044
C -3.263 -3.048 2.238
C 0.321 2.036 -0.913
C -0.707 -0.208 -1.412
C 0.454 0.648 -1.006
H 4.752 1.855 1.365
>>>
Back to the text.

  • Residential
  • Commercial
  • Indigenous communities
  • Agricultural
  • Small and medium enterprise
  • Small industrial
  • Non-profit and voluntary sector/lower income
  • Programs for micro-generation
  • Programs for small-scale alternative and renewable energy generation

Discussion document

A discussion document was developed to help guide the conversation. It outlines key areas and issues the panel wanted to hear Albertans' opinions on, including:

  • Which sectors or areas would you like to see support directed to?
  • What types of programs and technologies would best promote energy efficiency and community energy systems, based on cost-effectiveness and greatest impact of greenhouse gas reductions?
  • Understanding program funding starts from $45 million per year, what level of funding or other support should be offered to different programs?
  • Are there other ways, aside from financial incentives, to help promote energy efficiency and community energy systems?

Energy Efficiency and Community Energy in Alberta: Discussion Document

Participation in the energy efficiency conversation

Almost 700 Albertans attended a series of open houses and technical sessions on energy efficiency, and over 300 online submissions were received.

Public open houses were attended by more than 300 Albertans.

  • Calgary
  • Edmonton
  • Lethbridge
  • Grande Prairie
  • Medicine Hat

Open House Comments

~~~
Calculated positions (Å) and forces (eV/Å, ±0.009), distorted molecules. Atoms in the order of the SMILES, hydrogens last

N#CCCC(=O)OCBr

Energy above the relaxed shape: 0.375 eV

15
positions, forces
N -2.289 -3.525 0.754 0.757 1.531 0.203
C -1.827 -2.458 0.896 -1.891 -3.549 -0.303
C -1.306 -1.169 1.027 3.481 1.078 0.260
C -0.368 -0.852 -0.161 0.198 1.215 0.628
C 0.250 0.562 -0.014 -0.799 -3.409 -2.422
O 0.113 1.227 0.930 0.153 2.096 1.972
O 0.917 0.880 -1.177 -0.843 -1.276 0.766
C 1.589 2.049 -1.124 0.308 2.639 -0.743
Br 3.313 1.892 -0.268 0.281 -0.097 0.023
H -0.700 -1.080 1.944 -0.297 -0.210 -0.183
H -2.027 -0.423 1.110 -1.474 1.093 0.004
H 0.442 -1.553 -0.294 0.145 -0.322 0.190
H -0.944 -0.877 -1.055 -0.355 0.045 -0.922
H 1.741 2.408 -2.162 0.115 -0.357 0.771
H 1.058 2.823 -0.542 0.221 -0.477 -0.241

CO/C=C\[C@@H](O)CC(C)=O

Energy above the relaxed shape: 1.305 eV

22
positions, forces
C 1.842 2.108 -2.205 -0.021 -0.161 -0.025
O 1.104 1.376 -1.242 0.451 0.287 -1.581
C 0.788 2.096 -0.127 1.685 1.704 -5.131
C 0.484 1.374 0.835 -3.278 3.391 10.367
C 0.370 0.008 1.164 0.360 -2.995 -0.899
O 0.366 -0.269 2.553 0.017 0.688 -0.159
C -0.869 -0.573 0.488 -0.063 -0.232 -0.011
C -0.946 -2.079 0.585 -0.033 0.014 0.008
C -2.036 -2.750 -0.204 -0.025 -0.011 -0.020
O -0.170 -2.717 1.268 0.006 -0.016 0.028
H 1.954 1.464 -3.071 0.029 0.043 -0.022
H 2.827 2.375 -1.818 0.024 0.018 -0.013
H 1.308 3.015 -2.493 -0.002 0.024 -0.022
H 0.823 3.173 -0.234 -0.118 -0.093 0.322
H 0.136 2.097 1.851 0.928 -2.062 -2.814
H 1.252 -0.439 0.692 -0.009 -0.611 0.071
H 0.406 -1.229 2.624 0.013 0.000 -0.126
H -1.768 -0.157 0.951 0.010 0.029 0.011
H -0.893 -0.283 -0.565 0.007 -0.021 0.011
H -3.002 -2.310 0.044 0.009 -0.002 -0.001
H -1.872 -2.583 -1.269 0.004 0.000 0.006
H -2.047 -3.816 0.004 0.003 0.007 0.001
~~~
The page goes on here.

Indigenous community technical sessions involving 29 First Nations and five Métis communities were held in Calgary, Grande Prairie, Lac La Biche, Edmonton, and Fort McMurray.

Indigenous Discussion Summaries

Indigenous Discussion Summary - Calgary

Indigenous Discussion Summary - Edmonton

Indigenous Discussion Summary - Ft McMurray

Indigenous Discussion Summary - Métis Settlements General Council

Indigenous Discussion Summary - Grande Prairie

Indigenous Discussion Summary - Lac La Biche

Indigenous community open house

  • Maskwacis

Non-profit and voluntary sector working group

  • A Non-profit and Voluntary Sector Working Group met with three panel members three times to discuss challenges and opportunities on the impacts on the sectors.
  • Several non-profit and voluntary sector organizations submitted their own views to the Panel directly, highlighting what they see as opportunities related to climate.
  • Online submissions were also considered by the panel.

Stakeholder technical sessions were held on the following topics:

  • Buildings
  • Program Delivery and Implementation
  • Community Energy Systems
  • Municipalities
  • Links Between Energy Efficiency, Schools and K-12 Education in Alberta

Technical sessions

During the technical engagement sessions, sector experts provided ideas to the Panel on the development and delivery of energy efficiency and community energy programming.

July 12 - Buildings - Edmonton

Topics discussed included:

  • Short, medium and long-term vision for Energy Efficiency Alberta, the new crown agency that will deliver programs.
  • Barriers and performance measures for new programs.
  • Metrics for evaluating programming tools and technologies.

Buildings Workshop Summary Report (July 12)

Buildings Workshop Raw Notes (July 12)

July 14 - Program Delivery and Implementation - Edmonton

Topics discussed included:

  • Short, medium and long-term vision for Energy Efficiency Alberta, the new crown agency that will deliver programs.
  • Short-term programs
  • Long-term programs (2018 and beyond)
  • Program criteria Considerations

Program Delivery and Implementation Workshop Summary Report (July 14)

Program Delivery and Implementation Workshop Raw Notes (July 14)

August 23 - Community Energy Systems - Edmonton

Topics discussed included:

  • Enablers of community energy systems in Alberta (for example: micro- and small-scale generation)
  • Effectiveness of enablers
  • Potential timelines and responsibilities regarding enablers

Community Energy Systems Summary Report (August 23)

September 14–15 - Municipalities - Edmonton

Topics discussed included:

  • Types of energy efficiency programming and opportunities that could be developed for municipalities.
  • Possible criteria for how programs and opportunities could be prioritized.
  • Potential roles for the Alberta Energy Efficiency agency, municipalities, and others in these energy efficiency programs and opportunities.
  • Ideas about how to enable uptake and support, including overcoming potential barriers, for new programs and opportunities both throughout communities/among citizens, and within municipal organizations.

Municipalities Workshop Summary Report (September 15)

Municipalities Workshop Raw Notes (September 15)

September 16 – Youth and Education – Edmonton

Topics discussed included:

  • Understanding ways in which K-12 education is an essential strategy to support energy efficiency, climate leadership and Albertans’ work to create a low carbon future.
  • Best practices by students and teachers - what students have accomplished at both elementary and secondary levels – and what needs to change to help this go ‘mainstream’.
  • Best practices by school boards - what school boards have done to deliver on desired outcomes - and what needs to change to help this go ‘mainstream’.
  • Other best practices by stakeholders that strengthen the links between K-12 education and energy efficiency – and what needs to change to help this go ‘mainstream’.

Youth and Education Workshop Summary Report (September 16)

Youth and Education Workshop Raw Notes (September 16)

Submission library

Albertans were also offered the opportunity to submit documents and comments online.

  • Document submissions (~253)
  • Comments (~61)

Submission library

Note: Submissions were reviewed for appropriateness before posting to the library.